Tuesday, February 24, 2015

Gaining followers in Holmes D&D

In the early iterations of Dungeons & Dragons, characters gain followers of some type once they reach a certain level. The Holmes edition of the rules, of course, only takes characters to third level and doesn't mention obtaining followers at high level. Since I like to extrapolate from this version of the game, I want to discuss raising followers according to Holmes basic.

First, of course, in the section on creating characters, Holmes points out that the number of followers is limited by a character's charisma:
A character of charisma below 13 can not hire more than 5 followers, and their loyalty will be luke-warm at best -- that is, if the fighting gets hot there is a good probability they will run away. On the other had, someone with a charisma of 18 can win over a large number of followers (men or monsters) who will probably stand by him to the death.
Next, in the section on nonplayer characters, Holmes mentions letting characters hire "a band of mercenaries" to take part in (and share the loot from) an adventure. He also acknowledges that players may want "a regular entourage of various character types, monsters, or an army of some form." The author then goes on to discuss luring "monsters" (including higher-level men) into service via charisma or charm spell. He adds that surrender may result in service according to the results of the Hostile/Friendly Reaction Table and subdual means an opponent will serve without need of the reaction table.

But what about followers of characters past third level? The monster entries can help.

Take, for example, the bandit. One fourth-level fighting man for every 30 bandits; one fifth- or sixth-level for every 50. Over 200, a one-quarter chance of a tenth- or eleventh-level magic user and the same probability of an eighth-level cleric. If there are 300 bandits, there is a M-U and a 50% chance of a cleric.

And the dwarf: a second- to seventh-level leader for every 40 dwarves.

As well as the elf: one leader (fighter/magic-user, 2-4/2-7 level) for every 50 elves.

Back to bandits: Holmes doesn't explicitly define bandits as fighters, but he gives regular bandit troops shields and possibly chain mail. Since thieves can't use either of those protective devices, we can say bandits are fighters. Further support for this argument can be found in the description of the bandit camp in one of the modules included with the Holmes basic rules, B2 The Keep on the Borderlands. In that adventure, Gary Gygax lists the bandits as fighters or zero-level normal men.

So you've got scores of fighters hanging around with some higher-level type. Why? Charisma. Those upper-level folks must have pretty good charismas scores, and they're therefore able to amass large numbers of followers.

So based on the above, here's one way to go about determining followers when playing with the Blue Book rules:

In addition to hiring non-player characters through advertising, characters with a charisma score of 13 or more can attract followers as they gain levels, since stories of their adventures will draw others to their service. A character that gains such followers cannot add any more to the ranks until reaching the next level, and any followers lost cannot be replaced until the next level.
Beginning at fourth level, fighting men roll percentile dice each month to determine if they attract 30 first-level fighters into service. A roll of 10 or less succeeds, and the character may not roll again for troops until gaining a new level. At fifth level, a fighting man has the same chance of gaining 50 troops. At sixth level and above, the fighter can obtain up to another 50 soldiers (so a total of 130 troops at sixth level, 180 troops at seventh level, and so on).
Starting at tenth level, magic-users have a 5 percent chance per month of gaining 200 troops, increasing by another 100 troops for each level thereafter on a successful percentile roll.
Clerics have the same chance of attracting followers as magic-users, but can start rolling at eighth level.
At second level and higher, dwarves have a 5 percent chance per month of having 10 dwarves (as described in the Monster List) join their cause, increasing by 10 dwarves per level after that.
Likewise, elves who have reached both the second level of fighting ability and the second level of magic-use have a 5 percent chance to gain 10 elves (from the Monster List). This number increases by 5 elves each time the character gains a level as either a fighter or a magic-user.
Well, that's what I came up with as far as mass followers for the old basic game. It hasn't been playtested, as none of the characters in my short-lived Holmes campaign from last year ever made it past first level (and I didn't come up with it till just now). Also, I didn't include any followers for thieves, since I couldn't find anything in the blue book to draw upon for that class. Any suggestions?


  1. Interesting ideas! I think they certainly work, but i would probably use them for NPCs.However if you were running a game set during a war, these rules would make very good sense for building up amercenary company.

  2. While I tend to use Moldvay B/X, your point about bandits & brigands is a good one. On a tangent, their numbers can get INSANE:


  3. B1 "In Search of the Unknown" module, which was at one time included with earlier Holmes Basic box sets had additional information about hirelings & henchmen, but I don't recall if it addresses your current concerns. The additional info helped referees flesh out individual henchmen.

  4. In our long running original D&D campaign of 3-4 decades ago (!), each of the six major characters had some loyal henchmen that started at level 1 - almost all fighters, and usually only 1-2 per player. Still, it made a pretty big group if the whole crew descended into a dungeon!

    When the Clerics in the party reached level 8 (Patriarch) and build a stronghold/temple, a rather large number of "the faithful" would flock to their banner, not necessarily combatants, including some sub clerics.

    In another D&D campaigns, the local authorities strongly encouraged player clerics, as a way of replenishing the depleted population when they reached Patriarch!

  5. Since thieves are usually the characters that have lots of non-combat skills to supplement the party. Then why not have a following of petty thieves that each have a single skill. Like one follower is a lock-picker, one follower is a hide-in-the-shadows scout, one follower is a poison specialist, etc. As thieves get higher in level, I always imagine them becoming more managerial by supervising groups of younger thieves and building up a mob-like organization.

  6. I've always thought of thieves as "professionals." That doesn't mean that fighting men can't kill you and steal your stuff. Maybe the makes them "robbers." When I think of the thief skill set, I think of Oceans Eleven. So maybe there could be a master thief who assembles a crew for a specific job. With each successful caper, others become interested in working with him and bring a specific skill set to the crew or syndicate. Muscle and magic can follow, as both tend to useful.


Starting at the line with "COC(N)C(=O)OCC(C)(C)C,COC(N)=C(O)OCC(C)(", write out the rest of the lines below.

Tautomers, calculated (isolated molecules, 298.15 K, machine-learned potential, ±0.5 kcal/mol)

tautomer A,tautomer B,ΔH (A to B) (kcal/mol),ΔG (A to B) (kcal/mol)
COC(N)C(=O)OCC(C)(C)C,COC(N)=C(O)OCC(C)(C)C,25.9,25.5
COC(N)C(=O)OCC(C)(C)C,COC(=N)C(O)OCC(C)(C)C,11.0,11.1
COC(N)C(=O)OCC(C)=O,C=C(O)COC(=O)C(N)OC,11.2,11.9
COC(N)C(=O)OCC(C)=O,C=C(O)COC(O)=C(N)OC,36.7,36.8
COC(N)C(=O)OCC(C)=O,COC(=N)C(O)OCC(C)=O,12.0,11.7
COC(N)C(=O)OCC(C)=O,C=C(O)COC(O)C(=N)OC,22.0,22.8

COC(N)C(=O)OCC(C)(C)C,COC(N)=C(O)OCC(C)(C)C,25.9,25.5
COC(N)C(=O)OCC(C)(C)C,COC(=N)C(O)OCC(C)(C)C,11.0,11.1
COC(N)C(=O)OCC(C)=O,C=C(O)COC(=O)C(N)OC,11.2,11.9
COC(N)C(=O)OCC(C)=O,C=C(O)COC(O)=C(N)OC,36.7,36.8
COC(N)C(=O)OCC(C)=O,COC(=N)C(O)OCC(C)=O,12.0,11.7
COC(N)C(=O)OCC(C)=O,C=C(O)COC(O)C(=N)OC,22.0,22.8